The portal opens before me just as the first guards pour into the creepy orb room. I step through before I can second guess myself, trying my best to close the magic behind me.

I emerge into the cold, dark prison.

Delaynie shouts in surprise. I'm a bit taken aback, too, to find myself in the same cell with them.

Mariutza on the other hand seems completely at ease. "Faltine, dearie, you're back."

"Ember," I remind her.

"Oh, yes, I remember, I remember." As she regards me, her eyes widen, and she beams. "You've been to see your parents."

[calculated results, not part of this text]
+++
Electron affinities of radicals, computed (isolated molecules, 298.15 K, machine-learned potential, ±0.5 kcal/mol)

radical             anion                electron affinity (kcal/mol)
O=C(O)N1CC[CH]C1=O  O=C(O)N1CC[CH-]C1=O  58.2
[O]C(=O)N1CCCC1=O   O=C([O-])N1CCCC1=O   86.3

* * *

Computed conformers of C#CCN(C=O)CC(=O)O (isolated molecules, atoms numbered as in the SMILES, hydrogens last, ±0.4 kJ/mol):

{"conformer": "1", "shape": "C2-C3-N4-C5 127°; C3-N4-C5-O6 173°; C3-N4-C7-C8 -73°; N4-C7-C8-O9 1°; C7-C8-O10-H17 180°", "relative_energy_kj_per_mol": 0.0}
{"conformer": "2", "shape": "C2-C3-N4-C5 127°; C3-N4-C5-O6 -2°; C3-N4-C7-C8 -70°; N4-C7-C8-O9 -4°; C7-C8-O10-H17 180°", "relative_energy_kj_per_mol": 2.8}
{"conformer": "3", "shape": "C2-C3-N4-C5 113°; C3-N4-C5-O6 176°; C3-N4-C7-C8 -102°; N4-C7-C8-O9 116°; C7-C8-O10-H17 1°; hydrogen bond O10-H···O6 1.79 Å", "relative_energy_kj_per_mol": 4.4}
{"conformer": "4", "shape": "C2-C3-N4-C5 109°; C3-N4-C5-O6 -171°; C3-N4-C7-C8 97°; N4-C7-C8-O9 -125°; C7-C8-O10-H17 3°; hydrogen bond O10-H···O6 1.79 Å", "relative_energy_kj_per_mol": 6.8}
{"conformer": "5", "shape": "C2-C3-N4-C5 -128°; C3-N4-C5-O6 2°; C3-N4-C7-C8 72°; N4-C7-C8-O9 -170°; C7-C8-O10-H17 179°", "relative_energy_kj_per_mol": 8.1}

* * *

Distorted molecules: calculated positions (Å), relaxed positions (Å), forces (eV/Å, ±0.009) and work on the way back, half of force times distance (eV); atoms in the order of the SMILES, hydrogens last

COc1ccc(C=C=C[S@](C)=O)cc1:

atom,x (Å),y (Å),z (Å),x0 (Å),y0 (Å),z0 (Å),Fx (eV/Å),Fy (eV/Å),Fz (eV/Å),work (eV)
C1,0.757,-2.059,4.854,0.769,-2.020,4.813,-0.127,3.012,-1.345,0.086
O2,1.494,-1.523,3.693,1.487,-1.535,3.695,-0.083,-0.799,1.606,0.007
C3,0.776,-1.170,2.624,0.763,-1.193,2.599,-0.119,-0.155,-1.158,0.017
C4,-0.597,-1.304,2.544,-0.622,-1.288,2.510,-0.943,1.199,-2.528,0.064
C5,-1.261,-0.885,1.308,-1.255,-0.910,1.327,0.726,-0.691,1.761,0.028
C6,-0.514,-0.398,0.240,-0.536,-0.439,0.236,-2.030,-0.469,-0.071,0.032
C7,-1.240,-0.057,-0.999,-1.246,-0.053,-0.989,-0.303,-0.047,0.573,0.004
C8,-0.683,0.348,-2.105,-0.668,0.367,-2.091,1.017,0.933,-1.771,0.004
C9,-0.083,0.846,-3.189,-0.073,0.840,-3.151,-0.790,-0.546,1.852,0.033
S10,0.284,2.582,-3.294,0.282,2.590,-3.273,0.807,0.187,0.282,0.003
C11,-0.647,2.862,-4.781,-0.672,2.853,-4.774,-1.027,-0.352,-0.070,0.014
O12,1.730,2.723,-3.654,1.703,2.713,-3.668,-0.792,-0.189,0.104,0.011
C13,0.850,-0.329,0.355,0.860,-0.346,0.347,2.084,0.374,-0.739,0.010
C14,1.517,-0.720,1.485,1.500,-0.718,1.510,-1.181,-0.102,1.346,0.027
H15,0.032,-1.268,5.190,0.069,-1.272,5.185,0.770,-0.735,-0.048,0.016
H16,0.216,-2.925,4.623,0.226,-2.935,4.566,-0.629,-1.334,-0.583,0.020
H17,1.510,-2.248,5.562,1.510,-2.234,5.575,0.728,-0.149,0.913,0.005
H18,-1.204,-1.645,3.346,-1.214,-1.649,3.336,-0.235,-0.249,0.453,-0.001
H19,-2.354,-0.990,1.236,-2.333,-0.985,1.261,0.642,0.106,0.026,0.007
H20,-2.328,-0.151,-0.972,-2.327,-0.130,-0.978,0.245,0.013,0.000,0.000
H21,0.309,0.229,-3.966,0.299,0.231,-3.969,0.214,-0.338,-0.537,-0.001
H22,-0.317,2.173,-5.562,-0.295,2.186,-5.547,0.065,0.219,0.044,0.002
H23,-0.492,3.902,-5.050,-0.517,3.888,-5.067,-0.012,0.023,-0.164,0.001
H24,-1.722,2.669,-4.545,-1.724,2.666,-4.569,0.805,0.245,-0.196,0.001
H25,1.459,0.033,-0.489,1.438,0.024,-0.489,-0.459,-0.163,0.395,0.006
H26,2.570,-0.634,1.605,2.574,-0.650,1.603,0.626,0.006,-0.144,0.001

Sum of the work: 0.398 eV. Energy above the relaxed shape: 0.401 eV

O[C@@H](C1CC1)[C@H](O)CCF:
+++

Something in my heart cracks open. "Yeah. I have."

"Good, good." Mariutza takes my hand and clasps it in both of hers. "They've been so worried about you."

I share a glance at Delaynie, but she just shrugs.

"Come on." I shake off the tide of feelings threatening to overwhelm me, talking about my parents. "I'm here to rescue you. We have to get out of here."

That gets Delaynie's attention. She rises to her feet and moves to help her grandmother up, too. "You know a way out?"

"Sort of?"

The only good thing about being back in a prison cell is that nobody's looking for me here. I have time to breathe and try to center myself.

Air and water, water and air. Both elements are strong in my blood. I have a closer affinity to water, thanks to my bond with Malik. I try to focus on the feeling of it, somewhere in the distance, but it's not enough to target a portal with.

Sweat runs down my brow. I wish I'd had more time to train with High Priestess Fang--or with anybody, really. What would I give to have Rhiannon here, guiding me in the use of Shadow Magic?

I try yet again to reach out for my mates, but the castle walls block any contact, and I'm left with a cold emptiness seeping into my bones.

And I don't want to. Gods above, I do not want to.

But I focus on the Air Dragon inside of me. I spent half my life in the Air Dragon Kingdom. I've suppressed most of it, but I learned plenty about the magic of the high desert winds.

Storm's face flashes into my vision, and I wince. His brother Fury's twisted, snarling visage is there, too, and the idea that either of them could be my final mate makes my throat clamp up and my stomach churn.

I focus on the feeling of hot air swirling up from Air Dragons' wings.

[calculated results, not part of this text]
'''
Computed electron affinities of radicals (isolated molecules, 298.15 K, from a machine-learned potential, ±2 kJ/mol):

| radical | anion | electron affinity (kJ/mol) |
| --- | --- | --- |
| COC(=O)C1=CC=C(N(C)C)[N]1 | COC(=O)c1ccc(N(C)C)[n-]1 | 199.6 |
| N#C[C]1CCN(Br)CC1 | N#C[C-]1CCN(Br)CC1 | 158.5 |
| C=CCC1[N]C(=O)C1C1CCC1 | C=CCC1[N-]C(=O)C1C1CCC1 | 284.4 |
| C=CCC1NC(=O)[C]1C1CCC1 | C=CCC1NC(=O)[C-]1C1CCC1 | 166.6 |
| [CH2]C(=O)C1CCC(Br)C1 | [CH2-]C(=O)C1CCC(Br)C1 | 211.4 |
| CC(=O)[C]1CCC(Br)C1 | CC(=O)[C-]1CCC(Br)C1 | 161.3 |
| [CH2]C(=O)Nc1nc(S(C)(=O)=O)cs1 | [CH2-]C(=O)Nc1nc(S(C)(=O)=O)cs1 | 260.2 |
| CC(=O)[N]c1nc(S(C)(=O)=O)cs1 | CC(=O)[N-]c1nc(S(C)(=O)=O)cs1 | 352.8 |
| [CH2]S(=O)(=O)c1csc(NC(C)=O)n1 | [CH2-]S(=O)(=O)c1csc(NC(C)=O)n1 | 236.1 |
| C1=Cc2ncncc2[N]1 | c1ncc2[n-]ccc2n1 | 305.6 |
'''

And there--I've got it.

"Come here." I hold out my hands.

Delaynie places her grandmother's palm in mine before taking my other hand with her own.

And this is literally the fourth time I've ever created a portal. I've only taken someone through a portal with me once before, and that was when I pulled my mates through an opening in space to escape from a rampaging horde of Shadow Dragons.

Mariutza and Delaynie may not be my mates. But the threat of being attacked by Shadow Dragons again is very, very real.

I summon all the magic I have and bend it toward the strongest flicker of Air Dragon magic I can find.

The shimmering, violet portal swirls into being. I feel the first crack in my composure. My bracer burns, but in a stuttering way. My magic is nearing its limit. I just have to hope I have enough.

"Oh, what a lovely door," Mariutza marvels.

And then I'm guiding Mariutza and Delaynie out and through, and hopefully one step closer to freedom.

But instead of some airy, window-lined hall--or better yet the unguarded, secret exit at the northwest corner of the citadel--we emerge into a large bedroom. It's sumptuously decorated in tapestries and furs, and a bright fire burns in the hearth. But all the soft furnishings and warm fires in the world are no match for the oppressive, cold, hollowness of the obsidian walls.